Input:
/*
Calculated reaction energies (isolated molecules, 298.15 K, ±0.03 eV):

reaction: type, heat of reaction (eV), Gibbs energy of reaction (eV), log10 K
C#CCC(O)(Cc1ccc(N)cc1)OC + O[N+](=O)[O-] (nitric acid) ⇌ C#CCC(O)(Cc1ccc(N)c([N+](=O)[O-])c1)OC + O (water): nitration of the aromatic ring with nitric acid, -1.416, -1.335, 22.6
C#CCC(O)(Cl)OC + ClCl (chlorine) ⇌ C#CC(Cl)C(O)(Cl)OC + Cl (hydrogen chloride): chlorination of a saturated carbon, -0.947, -0.922, 15.6
C#CCCC(O)(S)OC + [H][H] (hydrogen) ⇌ C=CCCC(O)(S)OC: hydrogenation of the C#C bond to C=C, -1.727, -1.321, 22.3
C=C(C)C(C)(O)OC + ClCl (chlorine) ⇌ C=C(CCl)C(C)(O)OC + Cl (hydrogen chloride): chlorination of a saturated carbon, -1.152, -1.126, 19.0
C=C(C)C(O)(Cc1ccc(F)cc1)OC + Cl (hydrogen chloride) ⇌ COC(O)(Cc1ccc(F)cc1)C(C)CCl: addition of hydrogen chloride to the C=C bond, -0.550, -0.062, 1.1
C=C(C)CC(O)(OC)C(N)=O + O (water) ⇌ COC(O)(CC(C)(C)O)C(N)=O: addition of water to the C=C bond, -0.594, -0.054, 0.9
C=C(C)CC(O)(OC)[N+](=O)[O-] + BrBr (bromine) ⇌ COC(O)(CC(C)(Br)CBr)[N+](=O)[O-]: addition of bromine to the C=C bond, -1.082, -0.565, 9.5
C=C(C)CC(O)OC ⇌ C=C(C)CC(=O)OC + [H][H] (hydrogen): loss of hydrogen from the alcohol, 0.135, -0.264, 4.5

* * *

Calculated positions (Å), a molecule relaxed and distorted. Atoms in the order of the SMILES, hydrogens last

C[C@H](Cc1ccccc1)OC(=O)C[C@H]1CO1:

Relaxed:
atom x y z
C1 -2.920 1.469 0.943
C2 -1.454 1.224 0.662
C3 -1.017 1.749 -0.697
C4 0.446 1.525 -0.964
C5 0.884 0.351 -1.575
C6 2.241 0.125 -1.781
C7 3.178 1.072 -1.379
C8 2.750 2.246 -0.770
C9 1.392 2.469 -0.564
O10 -1.199 -0.198 0.626
C11 -0.978 -0.801 1.800
O12 -1.035 -0.252 2.872
C13 -0.645 -2.261 1.602
C14 0.259 -2.515 0.429
C15 0.297 -3.826 -0.215
O16 -0.370 -2.722 -0.835
H17 -3.198 1.050 1.907
H18 -3.531 1.014 0.164
H19 -3.121 2.540 0.961
H20 -0.837 1.650 1.453
H21 -1.245 2.817 -0.729
H22 -1.620 1.261 -1.464
H23 0.163 -0.398 -1.874
H24 2.565 -0.790 -2.258
H25 4.232 0.899 -1.544
H26 3.471 2.990 -0.458
H27 1.065 3.386 -0.093
H28 -1.578 -2.807 1.453
H29 -0.187 -2.612 2.525
H30 1.147 -1.894 0.370
H31 1.201 -4.152 -0.712
H32 -0.359 -4.609 0.146

5.811 eV higher:
atom x y z
C1 -2.905 1.493 0.953
C2 -1.513 1.244 0.753
C3 -1.114 1.732 -0.672
C4 0.502 1.485 -0.931
C5 0.918 0.372 -1.515
C6 2.377 0.157 -1.712
C7 3.188 0.967 -1.430
C8 2.779 2.199 -0.771
C9 1.491 2.374 -0.641
O10 -1.343 -0.182 0.644
C11 -0.906 -0.768 1.883
O12 -0.991 -0.307 2.900
C13 -0.507 -2.239 1.519
C14 0.209 -2.489 0.371
C15 0.434 -3.806 -0.294
O16 -0.436 -2.758 -0.927
H17 -3.265 1.033 1.824
H18 -3.540 1.142 0.145
H19 -3.157 2.364 0.936
H20 -0.809 1.614 1.566
H21 -1.295 2.765 -0.670
H22 -1.550 1.131 -1.495
H23 0.059 -0.452 -1.804
H24 2.539 -0.694 -2.311
H25 4.193 0.812 -1.521
H26 3.509 2.884 -0.496
H27 1.083 3.446 -0.166
H28 -1.548 -2.782 1.423
H29 -0.274 -2.793 2.500
H30 1.150 -1.841 0.155
H31 1.304 -4.170 -0.746
H32 -0.307 -4.544 0.110
*/

To do:
Copy the lines above from the one with "C=C(C)C(C)(O)OC" on.

Result:
C=C(C)C(C)(O)OC + ClCl (chlorine) ⇌ C=C(CCl)C(C)(O)OC + Cl (hydrogen chloride): chlorination of a saturated carbon, -1.152, -1.126, 19.0
C=C(C)C(O)(Cc1ccc(F)cc1)OC + Cl (hydrogen chloride) ⇌ COC(O)(Cc1ccc(F)cc1)C(C)CCl: addition of hydrogen chloride to the C=C bond, -0.550, -0.062, 1.1
C=C(C)CC(O)(OC)C(N)=O + O (water) ⇌ COC(O)(CC(C)(C)O)C(N)=O: addition of water to the C=C bond, -0.594, -0.054, 0.9
C=C(C)CC(O)(OC)[N+](=O)[O-] + BrBr (bromine) ⇌ COC(O)(CC(C)(Br)CBr)[N+](=O)[O-]: addition of bromine to the C=C bond, -1.082, -0.565, 9.5
C=C(C)CC(O)OC ⇌ C=C(C)CC(=O)OC + [H][H] (hydrogen): loss of hydrogen from the alcohol, 0.135, -0.264, 4.5

* * *

Calculated positions (Å), a molecule relaxed and distorted. Atoms in the order of the SMILES, hydrogens last

C[C@H](Cc1ccccc1)OC(=O)C[C@H]1CO1:

Relaxed:
atom x y z
C1 -2.920 1.469 0.943
C2 -1.454 1.224 0.662
C3 -1.017 1.749 -0.697
C4 0.446 1.525 -0.964
C5 0.884 0.351 -1.575
C6 2.241 0.125 -1.781
C7 3.178 1.072 -1.379
C8 2.750 2.246 -0.770
C9 1.392 2.469 -0.564
O10 -1.199 -0.198 0.626
C11 -0.978 -0.801 1.800
O12 -1.035 -0.252 2.872
C13 -0.645 -2.261 1.602
C14 0.259 -2.515 0.429
C15 0.297 -3.826 -0.215
O16 -0.370 -2.722 -0.835
H17 -3.198 1.050 1.907
H18 -3.531 1.014 0.164
H19 -3.121 2.540 0.961
H20 -0.837 1.650 1.453
H21 -1.245 2.817 -0.729
H22 -1.620 1.261 -1.464
H23 0.163 -0.398 -1.874
H24 2.565 -0.790 -2.258
H25 4.232 0.899 -1.544
H26 3.471 2.990 -0.458
H27 1.065 3.386 -0.093
H28 -1.578 -2.807 1.453
H29 -0.187 -2.612 2.525
H30 1.147 -1.894 0.370
H31 1.201 -4.152 -0.712
H32 -0.359 -4.609 0.146

5.811 eV higher:
atom x y z
C1 -2.905 1.493 0.953
C2 -1.513 1.244 0.753
C3 -1.114 1.732 -0.672
C4 0.502 1.485 -0.931
C5 0.918 0.372 -1.515
C6 2.377 0.157 -1.712
C7 3.188 0.967 -1.430
C8 2.779 2.199 -0.771
C9 1.491 2.374 -0.641
O10 -1.343 -0.182 0.644
C11 -0.906 -0.768 1.883
O12 -0.991 -0.307 2.900
C13 -0.507 -2.239 1.519
C14 0.209 -2.489 0.371
C15 0.434 -3.806 -0.294
O16 -0.436 -2.758 -0.927
H17 -3.265 1.033 1.824
H18 -3.540 1.142 0.145
H19 -3.157 2.364 0.936
H20 -0.809 1.614 1.566
H21 -1.295 2.765 -0.670
H22 -1.550 1.131 -1.495
H23 0.059 -0.452 -1.804
H24 2.539 -0.694 -2.311
H25 4.193 0.812 -1.521
H26 3.509 2.884 -0.496
H27 1.083 3.446 -0.166
H28 -1.548 -2.782 1.423
H29 -0.274 -2.793 2.500
H30 1.150 -1.841 0.155
H31 1.304 -4.170 -0.746
H32 -0.307 -4.544 0.110

man standing in front of working people
(Photo by Yan Krukau/ Pexels)

Job hunting in today's labour market can be overwhelming, with many candidates vying for the same positions. Whether you're a seasoned professional or just starting your career, standing out in this competitive landscape can be challenging. However, a recent report highlights the growing competition across the U.S. and reveals which states are the most and least competitive for job seekers.

Job Market Competition Intensifies Across the U.S.

In 2024, job competition has reached new heights. A study analysing over 40,000 LinkedIn job postings across the country found that Washington has emerged as the most competitive state for job seekers. On average, there are 41 applicants per job listing within the first week, reflecting an increasingly crowded labour market.

Seattle, Washington's largest city, has become a key driver of this competition, with demand for jobs soaring by an extraordinary 445.4% compared to 2023. This surge has catapulted Washington to the top of the rankings, making it the toughest state in the U.S. for job seekers.

The Most Competitive States

Following closely behind Washington is Colorado, the second-most competitive state, with an average of 28.11 applicants per job posting. Massachusetts ranks third with 27.81 applicants per job, while New York and New Jersey round out the top five, with 25.49 and 25.37 applicants per job, respectively.

The competition in these states has intensified over the past year, with Washington's job market seeing a staggering 419% increase in applicants. Colorado has also experienced a significant rise, with a 70.4% jump in the number of candidates per job. This reflects a broader national trend of heightened job market competition as the labour pool tightens.

The Least Competitive States: Wyoming Leads the Pack

At the other end of the spectrum, Wyoming ranks as the least competitive state for job seekers. Job postings in Wyoming attract an average of only 3.64 applicants within the first week, making it the easiest state in the U.S. to find a job relative to the number of competitors.

Other states with low competition include Alaska, South Dakota, North Dakota, and Montana, where the number of applicants per job ranges from 3.64 to 4.5. These states offer a less pressured environment for job hunters, in contrast to the intense competition in states like Washington and New York.

Key Factors Driving Job Market Competition

Several factors have contributed to the increasing competition in the U.S. job market, including tech layoffs, the rise of remote work, and post-pandemic industry recalibrations. For instance, Seattle has become a hub for remote workers, and the city's job market is feeling the strain as more people flock to available positions. Additionally, widespread layoffs in the tech industry have created a surplus of skilled professionals seeking employment, further saturating the market.

San Jose, California, has also become one of the most competitive job markets in the world. With an average of 153.77 applicants per job, it ranks second globally, behind Dubai in the United Arab Emirates. The tech sector, which experienced rapid hiring during the pandemic, has now seen a contraction as companies adjust to post-pandemic realities, leading to a fierce competition for remaining roles.

The study highlights a growing trend across the U.S., with job competition increasing in every state. The ratio of job openings to job seekers has dropped from a peak of 2:1 in 2022 to 1.2:1 in 2024, making it harder for candidates to secure positions. However, despite this intensified competition, the national unemployment rate remains relatively low at 4.2%, and job openings are still higher than pre-pandemic levels.

A Global Perspective on Job Market Competition

The report also provides a global look at job market competitiveness. Dubai ranks as the most competitive job market worldwide, with an average of 285.21 applicants per job posting. San Jose comes in second, followed by other tech-driven cities such as Seattle, which ranks fifth globally. This global trend underscores the increasing challenges facing job seekers not only in the U.S. but around the world.

In such a competitive job market, it's more important than ever for candidates to differentiate themselves. Here are some strategies to improve your chances of landing a job:

  • Highlight Key Accomplishments: Keep a list of your achievements to showcase your experience and value to potential employers.
  • Network: Build and maintain professional connections to open doors to new opportunities.
  • Tailor Your Application: Customise your CV and cover letter for each role to match the job description.
  • Prepare for Interviews: Research the company and practise common interview questions to make a strong impression.
  • Update Your Skills: Continuously develop your expertise in your field to stay competitive in the job market.

By following these strategies, job seekers can improve their chances of standing out from the crowd and securing a role, even in the most competitive markets.

Whether you're in Washington, facing the highest competition, or in Wyoming, where job seekers have more breathing room, staying informed about the labour market in your area can help you make strategic decisions in your job search.